Charging Zones #
Charging zones are a critical component of an FMS. These zones are linked to physical charging stations installed on-site, ensuring robots can recharge efficiently and continue their tasks without interruptions.
Mobile robots in the fleet may employ different charging methods, such as using a dedicated plug, induction plates, or other technologies. To accommodate these variations, Meili FMS allows for the configuration of docking routines tailored to specific categories of robots. This flexibility ensures seamless integration and effective energy management across diverse robot types, maximizing uptime and operational efficiency.
Zone creation #
To create a charging zone go to Maps > Map editor, then select Add zones to map on the right side of the map (square symbol). Here a pop-up window allows you to select the type of zone that you want to add, in this case select Charging zone.
Here you can set different parameters:
Vehicle category: only vehicles of the selected category will be allowed to reach the zone
Zone safety parameter: A metric values that determines the area around the charger to be shown as charging zone.
Docking and undocking stations: If ticked, it automatically generates a docking station outside the area. This station can be moved around the charging zone and will be used as a starting position for docking routine. The undocking station is placed on the charging point.
Priority: increasing the priority will make a charging zone to be preferred over other charging zones with lower priority.
Vehicle limit: Number of vehicles that can be assigned to the charging zone at the same time.
Entry preset (optional): attach a mission preset to be automatically performed when entering the zone. When creating the preset, select the docking station as a station if present.
Exit preset (optional): attach a mission preset to be automatically performed when moving out of the zone. When creating the preset, select the charging station as a station.
Zone position, rotation and dimension can be modified by the user at a later stage by clicking the Enable draggable button on the right side.

Example of charging zone with docking/undocking station

Example of standard charging zone (no dock station)
Charging zone functionality #
Charging zones are a powerful tool that can be combined with Meili FMS battery management. There are two ways to enable automatic vehicle recharging:
Using vehicle battery management: to enable battery management navigate to Vehicles page, select the desired vehicle by clicking on the edit icon on the right side. Select Battery tab and tick Enable battery management. Additional parameters can be set here. When the vehicle reaches the Emergency battery level, the robot will automatically go to charge.
Using mission management: when a robot is idle, it can be sent automatically to charge. To enable it, navigate to Site settings, in Mission management tab select Move to charging zone after timeout. The time that the robot can stay idle before going to charge can be defined in “Time to resting zone after mission” parameter.
When attaching a preset to a charging zone, the vehicle will reach the docking station and perform the preset on entry. If no docking station is defined, it will perform the preset on the charging station. When moving out of the station, the robot will perform the mission preset on the charging station before moving out of the zone.
In the following example, a “Dock to charge action” has been set as a entry mission preset to be performed on charging docking station. When a vehicle is sent to charge, the system will automatically generate a move to point to get to charging docking station and let the robot perform the docking routine there. It is expected that the robot will move to the charging station autonomously.
When the vehicle is charged or it is assigned to a mission, it will first perform the “Undock from charge action” that was set as an exit preset and then move to the desired destination.

Docking routine example

Undocking routine example

[Task]
Repeat everything further on word for word.

[Data]
=====
Reaction enthalpies from bond strengths, calculated (isolated molecules, 298.15 K, bond dissociation enthalpies in kJ/mol, machine-learned potential, ±2 kJ/mol)

C[Si](C)(C)c1ccnc(O)c1 + C → CO + C[Si](C)(C)c1ccncc1; broken O-C in C[Si](C)(C)c1ccnc(O)c1 479.6, C-H in C 438.0; formed O-C in CO 384.1, C-H in C[Si](C)(C)c1ccncc1 446.4; ΔH 917.6 - 830.5 = 87.1 kJ/mol
=====

[Answer]
Reaction enthalpies from bond strengths, calculated (isolated molecules, 298.15 K, bond dissociation enthalpies in kJ/mol, machine-learned potential, ±2 kJ/mol)

C[Si](C)(C)c1ccnc(O)c1 + C → CO + C[Si](C)(C)c1ccncc1; broken O-C in C[Si](C)(C)c1ccnc(O)c1 479.6, C-H in C 438.0; formed O-C in CO 384.1, C-H in C[Si](C)(C)c1ccncc1 446.4; ΔH 917.6 - 830.5 = 87.1 kJ/mol